

This residency has turned out (so far), in my case, and for whatever reason, to be concerned with the possibility of transversal movements between long waves (economic, cultural, political) and micro, infra-legible territories of potential action. How can a long wave be accessed through sonic practice—processes of accumulation, punctually accessible through visual representations (charts), yet elusive in the time-bound nature of sound. How can sound’s irreducible indebtedness to time be temporarily short-circuited in order to give evidence to historical processes, as if hearing through a deep incision? Is a fictional, hyperreal, hyperstitional construct the only manner of ingress into such accumulation? (slow density, episode 2 (see below), proposes the incorporation of synthetic, speculative elements, in the form of predictive sine-wave motions, as an anachronistic noise which deviates continuity (in which no radical break is truly possible as continuity is always assured—a Bergsonian aporia addressed by Bachelard in the Dialectic of Duration) from its steady path, forcing various collapses of the field recording’s pretenses to objectivity). It’s not so much about the sonification of this or that wave, but more of a zone of resonance, where amplified traces mutually condition each other, and where feedbacks are foregrounded. Moreover and more importantly, how does the consciousness of what appear to be periodic waves (such as depicted by Kondratiev, illustrating the autonomous nature of the market and its imperviousness to state measures (Keynesian or other), much to the chagrin of Stalin, who promptly interned him in a gulag where he died in 1938), beyond the control of any one individual, apparently only shaped by the actions of massive, molar movements, inflect the capacity for molecular disruption, erupting the future in the present? Looking at the K-Waves one is immediately aware of being caught in a particular season, which seems to invalidate the very possibility of repatterning the system in an instant, or ejecting from it altogether. One’s life trajectory appears isomorphic with, inextricably correlated to 50-60 year cycles; born in Summer means something very different than born in Winter.  “Eric A.” has made a valuable contribution in his two-part series “A Brief History of Cycles and Time“, which suggests that economic rhythms set their own pace, and the worst hasn’t yet happened because “it isn’t time.” If the K-Waves allow for a certain type of long-term prediction, then how can the ground be primed in the meantime, while awaiting the next collapse?

A diagram of time scales at the beginning of Curtis Roads’ Microsound awaits deeper analysis, and possible correlation with some of the above-mentioned ideas.


Attempts to sonically lasso the affective temperament of the windy city were distracted last evening—out of partial desperation occasioned by the weird shifts in mood impelled by historical waves—by a wholly other type of scenario. A four-track wave machine, built to provide analogies for long economic waves (Kondratief-style or other), was accidentally triggered while listening to songs by Chicago, the band. Noticing that the machine had a tendency to achieve a certain kind of stability around their music, I rejigged some of the numbers feeding the randomizer, which appeared to induce the waves to outline the harmonic/melodic structure of each song. Up tempo numbers and ballads alike drew the waves into their perimeter, or just outside of it. Note that no actual physical connection exists between the wave machine (constructed in MAX) and the iTunes playback of Chicago songs. You can hear the wave machine catching up with each song, as if listening before determining its course.

I’m going to revamp the patch so that it collects the random numbers inflecting each wave direction and speed. Perhaps these numbers will provide other tangents, when charted visually.

The songs which made up the session were mostly recorded during the first 5 years of the band’s existence. Later numbers (the last 2) seem to work equally well (I’ll leave it to someone with a tougher stomach to essay the David Foster-era monstrosities):

20-sine or 6 to 4

Make Me Sine

Colour Sine World

Wishine You Were Here

Feeling Stronger Every Sine

Questsines 67 & 68

Sine on Me

Sineturday in the Park

Does Anyone Really Know What Sine it is?

If You Sine Me Now

Baby What a Big Sineprise

Listen to the full 44 minute session here.

EPISODE 1 of slow density, as realized live on Free Radio SAIC, May 20 2013.

Listen here.

pansonic conversations, overheard, processed into melodic pulsations, flipping switches, intercomversations, capturing the affective charge of Chicago, temporal sinkholes, overlaid interpretations, shepard tones indicating trends, primings, foregrounding the repetitive, the wave coming into awareness of itself, sounds that generate an immediate sense of context, winging it until something arrives

== Request ==
One line further on contains "C=CO[C@@H](O)/C=C/P(C)C,56.0". Quote it in full.

== Material ==
+++
# Enthalpies of isomers (calculated, isolated molecules, 298.15 K)

## C11H9ClO (±0.2 kcal/mol)

isomer,relative enthalpy (kcal/mol)
C=C/C=C(\C=O)c1ccc(Cl)cc1,2.6
C=C/C=C(/C=O)c1ccc(Cl)cc1,0.0

## C12H15ClN2O2 (±0.7 kcal/mol)

isomer,relative enthalpy (kcal/mol)
C[C@@H]1c2nc(Cl)[nH]c2[C@H]1C(=O)C(=O)C(C)(C)C,66.3
CC(=O)NCN(C)C(=O)Cc1ccc(Cl)cc1,0.0

## C6H9NO2 (±0.4 kcal/mol)

isomer,relative enthalpy (kcal/mol)
NCc1cocc1CO,5.2
CN(C)c1cocc1O,19.9
CCc1cc(N)c(O)o1,0.0
CC(C)c1cc(O)no1,12.6
COc1cocc1CN,18.8
COc1ccc(CN)o1,13.1
CN(C)c1ccc(O)o1,12.4
CCc1nc(OC)co1,3.6
CCc1cc(CO)no1,18.8
Cc1cc(CCO)on1,16.1
Cc1cc(CCO)no1,14.7
COCc1ccc(N)o1,12.2

## C7H13O2P (±0.5 kcal/mol)

isomer,relative enthalpy (kcal/mol)
COC(=O)C/C=C/P(C)C,30.7
C=CO[C@@H](O)/C=C/P(C)C,56.0
CP(C)CC(=O)C[C@@H]1CO1,50.4
CC(=O)C/C=C\P(C)(C)=O,0.0
CP(C)[C@@H]1CC[C@@H](O)C1=O,21.7
CC(=O)CCC(=O)P(C)C,22.6

## C15H20N6O2 (±0.3 kcal/mol)

isomer,relative enthalpy (kcal/mol)
C[C@@H]([C@H]1CN[C@@H](/C=N\c2cccc(CO)c2)OC1)n1cnnn1,0.0
C[C@@H]([C@@H]1CN[C@@H](/C=N\c2cccc(CO)c2)OC1)n1cnnn1,1.8

## C5H10O2Si (±0.18 kcal/mol)

isomer,relative enthalpy (kcal/mol)
O=C(/C=C/CO)C[SiH3],0.2
O=C(/C=C\CO)C[SiH3],0.0

## C8H11ClO2 (±0.2 kcal/mol)

isomer,relative enthalpy (kcal/mol)
CC(=O)O/C=C/[C@@H]1C[C@@H]1CCl,0.1
CC(=O)O/C=C\[C@@H]1C[C@H]1CCl,0.2
CC(=O)O/C=C\[C@@H]1C[C@@H]1CCl,0.3
CC(=O)O/C=C/[C@@H]1C[C@H]1CCl,0.0

## C13H12 (±0.6 kcal/mol)

isomer,relative enthalpy (kcal/mol)
c1ccc2cc3c(cc2c1)CCC3,0.0
C1=C[C@@H]2[C@H](C=C1)[C@H]2c1ccccc1,44.0


Effects of one substituent, computed (isolated molecules, 298.15 K, ±0.5 kcal/mol):

Bond dissociation enthalpy:

substituent: molecule | product | bond dissociation enthalpy (kcal/mol)
vinyl: C=CCS(=O)(=O)NCCN | C=C[CH]S(=O)(=O)NCCN + [H] | 87.9
ethynyl: C#CCS(=O)(=O)NCCN | C#C[CH]S(=O)(=O)NCCN + [H] | 90.9
phenyl: NCCNS(=O)(=O)Cc1ccccc1 | NCCNS(=O)(=O)[CH]c1ccccc1 + [H] | 92.2
hydroxy: NCCNS(=O)(=O)CO | NCCNS(=O)(=O)[CH]O + [H] | 92.3
mercapto: NCCNS(=O)(=O)CS | NCCNS(=O)(=O)[CH]S + [H] | 93.5
formyl: NCCNS(=O)(=O)CC=O | NCCNS(=O)(=O)[CH]C=O + [H] | 96.0
chloro: NCCNS(=O)(=O)CCl | NCCNS(=O)(=O)[CH]Cl + [H] | 97.5
acetoxy: CC(=O)OCS(=O)(=O)NCCN | CC(=O)O[CH]S(=O)(=O)NCCN + [H] | 99.1
isopropyl: CC(C)CS(=O)(=O)NCCN | CC(C)[CH]S(=O)(=O)NCCN + [H] | 100.0
nitro: NCCNS(=O)(=O)C[N+](=O)[O-] | NCCNS(=O)(=O)[CH][N+](=O)[O-] + [H] | 101.3
aminomethyl: NCCNS(=O)(=O)CCN | NC[CH]S(=O)(=O)NCCN + [H] | 101.4
methylsulfonyl: CS(=O)(=O)CS(=O)(=O)NCCN | CS(=O)(=O)[CH]S(=O)(=O)NCCN + [H] | 102.8

substituent: molecule | product | bond dissociation enthalpy (kcal/mol)
ethyl: C#CCNC(=O)CCC | C#C[CH2] + CCCC([NH])=O | 82.6
4-aminophenyl: C#CCNC(=O)Cc1ccc(N)cc1 | C#C[CH2] + [NH]C(=O)Cc1ccc(N)cc1 | 83.6
phenyl: C#CCNC(=O)Cc1ccccc1 | C#C[CH2] + [NH]C(=O)Cc1ccccc1 | 83.7
difluoromethyl: C#CCNC(=O)CC(F)F | C#C[CH2] + [NH]C(=O)CC(F)F | 83.7
mercapto: C#CCNC(=O)CS | C#C[CH2] + [NH]C(=O)CS | 84.1
trifluoromethyl: C#CCNC(=O)CC(F)(F)F | C#C[CH2] + [NH]C(=O)CC(F)(F)F | 84.2
acetyl: C#CCNC(=O)CC(C)=O | C#C[CH2] + CC(=O)CC([NH])=O | 84.5
carbamoyl: C#CCNC(=O)CC(N)=O | C#C[CH2] + [NH]C(=O)CC(N)=O | 84.8
ethynyl: C#CCNC(=O)CC#C | C#C[CH2] + C#CCC([NH])=O | 85.2
chloro: C#CCNC(=O)CCl | C#C[CH2] + [NH]C(=O)CCl | 85.4
methoxy: C#CCNC(=O)COC | C#C[CH2] + COCC([NH])=O | 85.7
fluoro: C#CCNC(=O)CF | C#C[CH2] + [NH]C(=O)CF | 86.5

Deprotonation enthalpy:

substituent: molecule | product | deprotonation enthalpy (kcal/mol)
nitro: NC(C(=O)NCBr)[N+](=O)[O-] | N[C-](C(=O)NCBr)[N+](=O)[O-] | 324.5
+++

== Reply ==
C=CO[C@@H](O)/C=C/P(C)C,56.0